Dr. Downey is a Ten Time Seattle Top Plastic Surgeon!
It is an honor to be selected again (10th time!) as a Top Doctor in Seattle Met’s, Seattle Magazine, and Puget Sound Consumer Checkbook’s annual rankings. Nearly 4,000 doctors in the Seattle metropolitan area participated in our new and improved survey, the result of a partnership between Seattle Met and Avvo.com. Avvo rates and profiles 90 percent of doctors in the U.S., including every doctor in Washington State.
The 2012 survey is more comprehensive than ever, with active participation from almost 40 percent of doctors practicing in King, Kitsap, and Snohomish counties, and parts of Pierce County. Avvo’s proprietary algorithms rate doctors on a 10-point scale, employing not only peer endorsements but factors such as experience, education, training, disciplinary history, fellowships, hospital privileges, and awards. Avvo’s dynamic ratings of the 9,933 doctors in the survey area are regularly refreshed based on new information gleaned from doctors as well as from certifying and licensing boards. The doctors Seattle Met selects represent the top 5 percent of practitioners in their fields. The survey asked fellow doctors to name the colleagues they would choose to treat themselves and their loved ones. The resulting list of the top practitioners in their fields is presented alphabetically by specialty and alphabetically by last name.
The nice thing about this method of Top Doc selection is that it cannot be purchased, and is strongly influenced by objective measurements like training in genuine ABMS specialties like Plastic Surgery (not “cosmetic surgery” or “facial plastic surgery” or “oculoplastics”), and number and favor of patient reviews.
I am blessed to have such a terrific occupations and to have the chance to care for many enthusiastic patients!
How Will DDD or E Cup Look Like After Breast Reduction to C Cup?
How does breast reduction influence bra size? (from RealSelf.com)
Most colleague plastic surgeons will waffle on this seemingly simple question, myself included. I specifically state that the purpose of breast reduction is reduction in symptoms, such as chronic back neck and shoulder pain & rashes underneath the breasts, not a specific bra size.
The amount of breast tissue and excess skin taken away and their influence on bra size vary according to the tissue itself as well as the overall shape and dimension of the chest wall underneath the breasts.
'''
Geometry and vibrations of CC/C(C)=C/Cl, C5H9Cl, calculated (isolated molecules, Å, at the energy minimum):

Frequencies (harmonic, cm-1): 41, 99, 176, 211, 261, 320, 362, 456, 542, 779, 794, 820, 854, 980, 1024, 1046, 1102, 1124, 1216, 1288, 1346, 1363, 1413, 1421, 1485, 1491, 1499, 1510, 1515, 1692, 3031, 3038, 3043, 3080, 3097, 3121, 3124, 3151, 3213
Zero-point energy: 3.479 eV
Entropy at 298.15 K (vibrations below 60 cm^-1 counted as 60): 363.2 J/(mol K)
Rotational constants (GHz): 6.279, 1.379, 1.233

15
C5H9Cl
C 1.04 -1.50 -0.42
C 0.88 0.01 -0.63
C -0.38 0.55 -0.01
C -0.47 0.57 1.48
C -1.35 0.98 -0.82
Cl -2.87 1.61 -0.28
H 1.07 -1.75 0.64
H 1.96 -1.85 -0.88
H 0.20 -2.03 -0.87
H 0.88 0.23 -1.70
H 1.74 0.53 -0.19
H -1.38 1.04 1.83
H -0.43 -0.45 1.88
H 0.39 1.11 1.89
H -1.26 0.97 -1.90
'''
As many patients will attest, the operation is generally quite successful in improving symptoms when they (the breasts) are the culprits involved in excess loading of the back neck and shoulders.
I usually reassure patients that purchasing bras “off the rack” will be easier after the operation even if they remain relatively full breasted.
Good luck in your pursuit of improved comfort and mobility!
Dan Downey MD FACS
Downey Plastic Surgery
Seattle, WA
The Doctor Is In
Hello and Happy Summer!
This month marks the beginning of a change in direction for the blog.
I will be cross posting Twitter feeds, Facebook postings, and RealSelf.com answers to plastic surgery questions right here.
Check out the wider and fresher variety of postings.
But don’t forget to log off and go outside and play too.
Five Thousand
Cinq mille. Fünftausend. Cinque mila. Femtusen.
Can you believe it?
Today we registered our 5000th new patient to join Downey Plastic Surgery. This is since our inception in 2006. That’s a pretty good pace of growth.
We simply abide by our mission of sensible, individualized, quality plastic surgical care. I am blessed with a fantastic staff who care for our patients the way you and I would prefer to be cared for. I am very proud of them.
Thank you everyone for patronizing the practice with word of mouth referrals or recommendations from your own physicians. It is a real honor to be able to care for patients in this specialty of medicine.